=====
Crystal structures (calculated, ±1.2 kcal/mol per atom)

### EuZnGe
Space group P6_3/mmc (No. 194), 12 atoms in the conventional cell
Cell: a = 4.292 Å, c = 17.549 Å
Eu ×2 at 0.0000 0.0000 0.0000; neighbours 6 Ge at 3.28 Å, 6 Zn at 3.31 Å, 8 Eu at 4.29–4.39 Å
Eu ×2 at 0.0000 0.0000 0.7500; neighbours 6 Zn at 3.31 Å, 6 Ge at 3.33 Å, 8 Eu at 4.29–4.39 Å
Zn ×4 at 0.6667 0.3333 0.8749; neighbours 3 Ge at 2.48 Å, 6 Eu at 3.31 Å
Ge ×4 at 0.3333 0.6667 0.8772; neighbours 3 Zn at 2.48 Å, 6 Eu at 3.28–3.33 Å
Volume 70.0 Å³ per formula unit, formation energy -42 kcal/mol
Same arrangement of atoms: NdNiAs, PrNiP, YNiP, TmNiP

### Li2VF6
Space group P1 (No. 1), 54 atoms in the conventional cell
Cell: a = 8.358 Å, b = 8.422 Å, c = 9.590 Å, α = 85.69 °, β = 85.22 °, γ = 62.44 °
Li ×1 at 0.3106 0.9841 0.7215; neighbours 5 F at 1.83–2.01 Å
Li ×1 at 0.9487 0.6517 0.4386; neighbours 4 F at 1.80–1.90 Å
Li ×1 at 0.9368 0.4256 0.9796; neighbours 4 F at 1.81–1.95 Å
Li ×1 at 0.3421 0.6580 0.9920; neighbours 6 F at 1.96–2.10 Å
Li ×1 at 0.2061 0.7941 0.2575; neighbours 5 F at 1.86–2.17 Å
Li ×1 at 0.0097 0.6993 0.7758; neighbours 5 F at 1.86–2.07 Å
Li ×1 at 0.6520 0.3661 0.4938; neighbours 6 F at 1.89–2.27 Å
Li ×1 at 0.6521 0.3395 0.0037; neighbours 6 F at 1.94–2.11 Å
Li ×1 at 0.5568 0.0787 0.5333; neighbours 4 F at 1.82–1.94 Å
Li ×1 at 0.0484 0.3413 0.5609; neighbours 4 F at 1.84–1.91 Å
Li ×1 at 0.6821 0.0066 0.2514; neighbours 6 F at 1.98–2.11 Å
Li ×1 at 0.3605 0.0404 0.0584; neighbours 4 F at 1.80–1.92 Å
V ×1 at 0.9939 0.0007 0.5009; neighbours 6 F at 1.75–1.92 Å
V ×1 at 0.6650 0.6624 0.7331; neighbours 6 F at 1.76–1.95 Å
V ×1 at 0.9930 0.0075 0.9922; neighbours 6 F at 1.78–1.96 Å
V ×1 at 0.6536 0.6669 0.2251; neighbours 6 F at 1.77–1.90 Å
V ×1 at 0.3439 0.3406 0.7740; neighbours 6 F at 1.76–1.91 Å
V ×1 at 0.3340 0.3462 0.2731; neighbours 6 F at 1.77–1.89 Å
F ×1 at 0.9145 0.9092 0.6489; neighbours 1 V at 1.79 Å, 1 Li at 1.94 Å
F ×1 at 0.9221 0.9278 0.1516; neighbours 1 V at 1.79 Å, 1 Li at 1.98 Å
F ×1 at 0.5623 0.8844 0.6342; neighbours 2 Li at 1.82–2.00 Å, 1 V at 1.88 Å
F ×1 at 0.5767 0.8932 0.1280; neighbours 2 Li at 1.80–2.05 Å, 1 V at 1.90 Å
F ×1 at 0.7680 0.7472 0.8411; neighbours 1 V at 1.78 Å, 1 Li at 1.93 Å
F ×1 at 0.7424 0.7689 0.3469; neighbours 2 Li at 1.81–1.99 Å, 1 V at 1.88 Å
F ×1 at 0.2047 0.9322 0.5841; neighbours 1 V at 1.82 Å, 1 Li at 1.83 Å
F ×1 at 0.8913 0.5783 0.6197; neighbours 2 Li at 1.90 Å, 1 V at 1.95 Å
F ×1 at 0.4464 0.7568 0.8354; neighbours 1 V at 1.85 Å, 2 Li at 1.99 Å
F ×1 at 0.2268 0.9084 0.0788; neighbours 3 Li at 1.90–2.08 Å, 1 V at 1.96 Å
F ×1 at 0.8613 0.5876 0.1223; neighbours 1 V at 1.78 Å, 1 Li at 1.86 Å
F ×1 at 0.4367 0.7535 0.3132; neighbours 1 V at 1.77 Å, 1 Li at 1.91 Å
F ×1 at 0.5932 0.5645 0.6129; neighbours 1 V at 1.76 Å, 1 Li at 1.94 Å
F ×1 at 0.0921 0.7835 0.9140; neighbours 1 V at 1.86 Å, 2 Li at 1.86–2.04 Å
F ×1 at 0.7618 0.4535 0.8454; neighbours 1 V at 1.86 Å, 2 Li at 1.95–2.11 Å
F ×1 at 0.5695 0.5747 0.0913; neighbours 1 V at 1.88 Å, 2 Li at 1.99 Å
F ×1 at 0.0783 0.7744 0.4209; neighbours 2 Li at 1.80–1.86 Å, 1 V at 1.90 Å
F ×1 at 0.7327 0.4623 0.3352; neighbours 1 V at 1.82 Å, 1 Li at 1.89 Å
F ×1 at 0.2499 0.5416 0.6713; neighbours 1 V at 1.76 Å, 1 Li at 2.05 Å
F ×1 at 0.9030 0.2310 0.5645; neighbours 2 Li at 1.84–2.02 Å, 1 V at 1.86 Å
F ×1 at 0.4347 0.4299 0.9001; neighbours 1 V at 1.85 Å, 2 Li at 1.94 Å
F ×1 at 0.2521 0.5698 0.1786; neighbours 1 V at 1.87 Å, 2 Li at 1.94–2.10 Å
=====

Copy the lines above exactly.

Crystal structures (calculated, ±1.2 kcal/mol per atom)

### EuZnGe
Space group P6_3/mmc (No. 194), 12 atoms in the conventional cell
Cell: a = 4.292 Å, c = 17.549 Å
Eu ×2 at 0.0000 0.0000 0.0000; neighbours 6 Ge at 3.28 Å, 6 Zn at 3.31 Å, 8 Eu at 4.29–4.39 Å
Eu ×2 at 0.0000 0.0000 0.7500; neighbours 6 Zn at 3.31 Å, 6 Ge at 3.33 Å, 8 Eu at 4.29–4.39 Å
Zn ×4 at 0.6667 0.3333 0.8749; neighbours 3 Ge at 2.48 Å, 6 Eu at 3.31 Å
Ge ×4 at 0.3333 0.6667 0.8772; neighbours 3 Zn at 2.48 Å, 6 Eu at 3.28–3.33 Å
Volume 70.0 Å³ per formula unit, formation energy -42 kcal/mol
Same arrangement of atoms: NdNiAs, PrNiP, YNiP, TmNiP

### Li2VF6
Space group P1 (No. 1), 54 atoms in the conventional cell
Cell: a = 8.358 Å, b = 8.422 Å, c = 9.590 Å, α = 85.69 °, β = 85.22 °, γ = 62.44 °
Li ×1 at 0.3106 0.9841 0.7215; neighbours 5 F at 1.83–2.01 Å
Li ×1 at 0.9487 0.6517 0.4386; neighbours 4 F at 1.80–1.90 Å
Li ×1 at 0.9368 0.4256 0.9796; neighbours 4 F at 1.81–1.95 Å
Li ×1 at 0.3421 0.6580 0.9920; neighbours 6 F at 1.96–2.10 Å
Li ×1 at 0.2061 0.7941 0.2575; neighbours 5 F at 1.86–2.17 Å
Li ×1 at 0.0097 0.6993 0.7758; neighbours 5 F at 1.86–2.07 Å
Li ×1 at 0.6520 0.3661 0.4938; neighbours 6 F at 1.89–2.27 Å
Li ×1 at 0.6521 0.3395 0.0037; neighbours 6 F at 1.94–2.11 Å
Li ×1 at 0.5568 0.0787 0.5333; neighbours 4 F at 1.82–1.94 Å
Li ×1 at 0.0484 0.3413 0.5609; neighbours 4 F at 1.84–1.91 Å
Li ×1 at 0.6821 0.0066 0.2514; neighbours 6 F at 1.98–2.11 Å
Li ×1 at 0.3605 0.0404 0.0584; neighbours 4 F at 1.80–1.92 Å
V ×1 at 0.9939 0.0007 0.5009; neighbours 6 F at 1.75–1.92 Å
V ×1 at 0.6650 0.6624 0.7331; neighbours 6 F at 1.76–1.95 Å
V ×1 at 0.9930 0.0075 0.9922; neighbours 6 F at 1.78–1.96 Å
V ×1 at 0.6536 0.6669 0.2251; neighbours 6 F at 1.77–1.90 Å
V ×1 at 0.3439 0.3406 0.7740; neighbours 6 F at 1.76–1.91 Å
V ×1 at 0.3340 0.3462 0.2731; neighbours 6 F at 1.77–1.89 Å
F ×1 at 0.9145 0.9092 0.6489; neighbours 1 V at 1.79 Å, 1 Li at 1.94 Å
F ×1 at 0.9221 0.9278 0.1516; neighbours 1 V at 1.79 Å, 1 Li at 1.98 Å
F ×1 at 0.5623 0.8844 0.6342; neighbours 2 Li at 1.82–2.00 Å, 1 V at 1.88 Å
F ×1 at 0.5767 0.8932 0.1280; neighbours 2 Li at 1.80–2.05 Å, 1 V at 1.90 Å
F ×1 at 0.7680 0.7472 0.8411; neighbours 1 V at 1.78 Å, 1 Li at 1.93 Å
F ×1 at 0.7424 0.7689 0.3469; neighbours 2 Li at 1.81–1.99 Å, 1 V at 1.88 Å
F ×1 at 0.2047 0.9322 0.5841; neighbours 1 V at 1.82 Å, 1 Li at 1.83 Å
F ×1 at 0.8913 0.5783 0.6197; neighbours 2 Li at 1.90 Å, 1 V at 1.95 Å
F ×1 at 0.4464 0.7568 0.8354; neighbours 1 V at 1.85 Å, 2 Li at 1.99 Å
F ×1 at 0.2268 0.9084 0.0788; neighbours 3 Li at 1.90–2.08 Å, 1 V at 1.96 Å
F ×1 at 0.8613 0.5876 0.1223; neighbours 1 V at 1.78 Å, 1 Li at 1.86 Å
F ×1 at 0.4367 0.7535 0.3132; neighbours 1 V at 1.77 Å, 1 Li at 1.91 Å
F ×1 at 0.5932 0.5645 0.6129; neighbours 1 V at 1.76 Å, 1 Li at 1.94 Å
F ×1 at 0.0921 0.7835 0.9140; neighbours 1 V at 1.86 Å, 2 Li at 1.86–2.04 Å
F ×1 at 0.7618 0.4535 0.8454; neighbours 1 V at 1.86 Å, 2 Li at 1.95–2.11 Å
F ×1 at 0.5695 0.5747 0.0913; neighbours 1 V at 1.88 Å, 2 Li at 1.99 Å
F ×1 at 0.0783 0.7744 0.4209; neighbours 2 Li at 1.80–1.86 Å, 1 V at 1.90 Å
F ×1 at 0.7327 0.4623 0.3352; neighbours 1 V at 1.82 Å, 1 Li at 1.89 Å
F ×1 at 0.2499 0.5416 0.6713; neighbours 1 V at 1.76 Å, 1 Li at 2.05 Å
F ×1 at 0.9030 0.2310 0.5645; neighbours 2 Li at 1.84–2.02 Å, 1 V at 1.86 Å
F ×1 at 0.4347 0.4299 0.9001; neighbours 1 V at 1.85 Å, 2 Li at 1.94 Å
F ×1 at 0.2521 0.5698 0.1786; neighbours 1 V at 1.87 Å, 2 Li at 1.94–2.10 Å